== Data ==
=====
Lowest-energy products of mixtures of solids, 0 K (computed)

CaO + Pt: no products of lower energy found
PmBr3 + Pa: no products of lower energy found
SbBr3 + SnBr2: no products of lower energy found
SnBr2 + PmBr3: no products of lower energy found

---

LaF3 + Ir: no products of lower energy found
Er2S3 + 2 Ce -> Er + 2 CeS + ErS   -47 ± 6 kcal/mol


# Polymorphs of Li3FeS3 (calculated, ±5 kJ/mol)

a) P2_1/c, 120.4 Å³ per formula unit, relative energy 0.0 kJ/mol
   Li: 4 S at 2.39–2.73 Å
   Li: 4 S at 2.51–2.54 Å
   Li: 5 S at 2.46–2.81 Å
   Fe: 4 S at 2.22–2.25 Å
   S: 1 Fe at 2.24 Å, 6 Li at 2.42–2.81 Å
   S: 2 Fe at 2.22–2.25 Å, 2 Li at 2.51–2.77 Å
   S: 1 Fe at 2.22 Å, 5 Li at 2.39–2.73 Å

b) P2_1/c, 126.0 Å³ per formula unit, relative energy 8.0 kJ/mol
   Li: 4 S at 2.34–2.69 Å
   Li: 4 S at 2.36–2.57 Å
   Li: 4 S at 2.37–2.54 Å
   Fe: 4 S at 2.23–2.33 Å
   S: 1 Fe at 2.23 Å, 4 Li at 2.38–2.47 Å
   S: 1 Fe at 2.24 Å, 4 Li at 2.34–2.40 Å
   S: 2 Fe at 2.33 Å, 4 Li at 2.49–2.69 Å

c) P2_1/c, 121.3 Å³ per formula unit, relative energy 1.0 kJ/mol
   Li: 4 S at 2.35–2.86 Å
   Li: 4 S at 2.48–2.58 Å
   Li: 4 S at 2.44–2.49 Å
   Fe: 4 S at 2.21–2.29 Å
   S: 2 Fe at 2.28–2.29 Å, 3 Li at 2.49–2.86 Å
   S: 1 Fe at 2.21 Å, 4 Li at 2.41–2.51 Å
   S: 1 Fe at 2.26 Å, 5 Li at 2.35–2.58 Å

---

# Polymorphs of Li3FeTi3P6O24 (±6 kcal/mol)

A) P1, 475.9 Å³ per formula unit, energy above the lowest 289.2 kcal/mol; a = 8.571 Å, b = 8.662 Å, c = 14.909 Å, α = 77.5 °, β = 76.9 °, γ = 62.9 °
   Li: 4 O at 1.81–2.23 Å
   Ti: 5 to 6 O at 1.64–2.68 Å
   Fe: 5 O at 1.94–2.31 Å
   P: 3 to 4 O at 1.46–1.80 Å
   O: 0 to 1 O at 1.48–1.49 Å, 0 to 2 P at 1.46–1.80 Å, 0 to 2 Li at 1.81–2.23 Å, 0 to 2 Ti at 1.64–2.68 Å, 0 to 1 Fe at 1.94–2.31 Å
B) P1, 436.1 Å³ per formula unit, energy above the lowest 0.9 kcal/mol; a = 8.469 Å, b = 8.476 Å, c = 14.779 Å, α = 90.2 °, β = 106.5 °, γ = 119.5 °
   Li: 4 to 6 O at 1.88–2.44 Å
   Ti: 6 O at 1.84–2.03 Å
   Fe: 6 O at 1.90–2.08 Å
   P: 4 O at 1.49–1.55 Å
   O: 1 P at 1.49–1.55 Å, 0 to 1 Ti at 1.84–2.03 Å, 0 to 2 Li at 1.88–2.44 Å, 0 to 1 Fe at 1.90–2.08 Å
C) R3, 438.7 Å³ per formula unit, energy above the lowest 0.0 kcal/mol; a = 8.260 Å, c = 22.274 Å
   Li: 4 O at 1.98–2.03 Å
   Ti: 6 O at 1.86–2.04 Å
   Fe: 6 O at 1.98–2.01 Å
   P: 4 O at 1.51–1.55 Å
   O: 1 P at 1.51–1.55 Å, 0 to 1 Li at 1.98–2.03 Å, 0 to 1 Ti at 1.86–2.04 Å, 0 to 1 Fe at 1.98–2.01 Å

---

# Polymorphs of Li3FeV4O12 (±13 kJ/mol)

a) P1, 189.3 Å³ per formula unit, relative energy 0.0 kJ/mol; a = 4.937 Å, b = 5.273 Å, c = 7.306 Å, α = 95.6 °, β = 90.5 °, γ = 90.2 °
   Li: 6 O at 1.95–2.25 Å
   V: 6 O at 1.67–2.28 Å
   Fe: 6 O at 1.94–2.15 Å
   O: 2 V at 1.67–2.28 Å, 1 to 2 Li at 1.95–2.25 Å, 0 to 1 Fe at 1.94–2.15 Å

b) C2, 231.6 Å³ per formula unit, relative energy 13.2 kJ/mol; a = 12.102 Å, b = 8.489 Å, c = 10.439 Å, β = 120.2 °
   Li: 4 to 6 O at 1.92–2.30 Å
   V: 4 to 5 O at 1.63–2.11 Å
   Fe: 6 O at 1.95–2.15 Å
   O: 1 to 2 V at 1.63–2.11 Å, 0 to 2 Li at 1.92–2.30 Å, 0 to 1 Fe at 1.95–2.15 Å

c) C2, 227.1 Å³ per formula unit, relative energy 2.6 kJ/mol; a = 10.592 Å, b = 8.364 Å, c = 5.534 Å, β = 112.1 °
   Li: 4 to 6 O at 1.99–2.38 Å
   V: 4 to 5 O at 1.67–2.09 Å
   Fe: 6 O at 1.93–2.03 Å
   O: 1 to 2 V at 1.67–2.09 Å, 0 to 1 Fe at 1.93–2.03 Å, 1 to 2 Li at 1.99–2.38 Å

---

# Polymorphs of Li3H2B5O10 (±3 kcal/mol)

A) P4_12_12, 166.9 Å³ per formula unit, relative energy 0.0 kcal/mol
   Li: 5 to 6 O at 1.95–2.43 Å
   B: 3 to 4 O at 1.35–1.49 Å
=====

== Task ==
Starting at the line with "2.51–2.54", write out the rest of the lines before this.

== Answer ==
   Li: 4 S at 2.51–2.54 Å
   Li: 5 S at 2.46–2.81 Å
   Fe: 4 S at 2.22–2.25 Å
   S: 1 Fe at 2.24 Å, 6 Li at 2.42–2.81 Å
   S: 2 Fe at 2.22–2.25 Å, 2 Li at 2.51–2.77 Å
   S: 1 Fe at 2.22 Å, 5 Li at 2.39–2.73 Å

b) P2_1/c, 126.0 Å³ per formula unit, relative energy 8.0 kJ/mol
   Li: 4 S at 2.34–2.69 Å
   Li: 4 S at 2.36–2.57 Å
   Li: 4 S at 2.37–2.54 Å
   Fe: 4 S at 2.23–2.33 Å
   S: 1 Fe at 2.23 Å, 4 Li at 2.38–2.47 Å
   S: 1 Fe at 2.24 Å, 4 Li at 2.34–2.40 Å
   S: 2 Fe at 2.33 Å, 4 Li at 2.49–2.69 Å

c) P2_1/c, 121.3 Å³ per formula unit, relative energy 1.0 kJ/mol
   Li: 4 S at 2.35–2.86 Å
   Li: 4 S at 2.48–2.58 Å
   Li: 4 S at 2.44–2.49 Å
   Fe: 4 S at 2.21–2.29 Å
   S: 2 Fe at 2.28–2.29 Å, 3 Li at 2.49–2.86 Å
   S: 1 Fe at 2.21 Å, 4 Li at 2.41–2.51 Å
   S: 1 Fe at 2.26 Å, 5 Li at 2.35–2.58 Å

---

# Polymorphs of Li3FeTi3P6O24 (±6 kcal/mol)

A) P1, 475.9 Å³ per formula unit, energy above the lowest 289.2 kcal/mol; a = 8.571 Å, b = 8.662 Å, c = 14.909 Å, α = 77.5 °, β = 76.9 °, γ = 62.9 °
   Li: 4 O at 1.81–2.23 Å
   Ti: 5 to 6 O at 1.64–2.68 Å
   Fe: 5 O at 1.94–2.31 Å
   P: 3 to 4 O at 1.46–1.80 Å
   O: 0 to 1 O at 1.48–1.49 Å, 0 to 2 P at 1.46–1.80 Å, 0 to 2 Li at 1.81–2.23 Å, 0 to 2 Ti at 1.64–2.68 Å, 0 to 1 Fe at 1.94–2.31 Å
B) P1, 436.1 Å³ per formula unit, energy above the lowest 0.9 kcal/mol; a = 8.469 Å, b = 8.476 Å, c = 14.779 Å, α = 90.2 °, β = 106.5 °, γ = 119.5 °
   Li: 4 to 6 O at 1.88–2.44 Å
   Ti: 6 O at 1.84–2.03 Å
   Fe: 6 O at 1.90–2.08 Å
   P: 4 O at 1.49–1.55 Å
   O: 1 P at 1.49–1.55 Å, 0 to 1 Ti at 1.84–2.03 Å, 0 to 2 Li at 1.88–2.44 Å, 0 to 1 Fe at 1.90–2.08 Å
C) R3, 438.7 Å³ per formula unit, energy above the lowest 0.0 kcal/mol; a = 8.260 Å, c = 22.274 Å
   Li: 4 O at 1.98–2.03 Å
   Ti: 6 O at 1.86–2.04 Å
   Fe: 6 O at 1.98–2.01 Å
   P: 4 O at 1.51–1.55 Å
   O: 1 P at 1.51–1.55 Å, 0 to 1 Li at 1.98–2.03 Å, 0 to 1 Ti at 1.86–2.04 Å, 0 to 1 Fe at 1.98–2.01 Å

---

# Polymorphs of Li3FeV4O12 (±13 kJ/mol)

a) P1, 189.3 Å³ per formula unit, relative energy 0.0 kJ/mol; a = 4.937 Å, b = 5.273 Å, c = 7.306 Å, α = 95.6 °, β = 90.5 °, γ = 90.2 °
   Li: 6 O at 1.95–2.25 Å
   V: 6 O at 1.67–2.28 Å
   Fe: 6 O at 1.94–2.15 Å
   O: 2 V at 1.67–2.28 Å, 1 to 2 Li at 1.95–2.25 Å, 0 to 1 Fe at 1.94–2.15 Å

b) C2, 231.6 Å³ per formula unit, relative energy 13.2 kJ/mol; a = 12.102 Å, b = 8.489 Å, c = 10.439 Å, β = 120.2 °
   Li: 4 to 6 O at 1.92–2.30 Å
   V: 4 to 5 O at 1.63–2.11 Å
   Fe: 6 O at 1.95–2.15 Å
   O: 1 to 2 V at 1.63–2.11 Å, 0 to 2 Li at 1.92–2.30 Å, 0 to 1 Fe at 1.95–2.15 Å

c) C2, 227.1 Å³ per formula unit, relative energy 2.6 kJ/mol; a = 10.592 Å, b = 8.364 Å, c = 5.534 Å, β = 112.1 °
   Li: 4 to 6 O at 1.99–2.38 Å
   V: 4 to 5 O at 1.67–2.09 Å
   Fe: 6 O at 1.93–2.03 Å
   O: 1 to 2 V at 1.67–2.09 Å, 0 to 1 Fe at 1.93–2.03 Å, 1 to 2 Li at 1.99–2.38 Å

---

# Polymorphs of Li3H2B5O10 (±3 kcal/mol)

A) P4_12_12, 166.9 Å³ per formula unit, relative energy 0.0 kcal/mol
   Li: 5 to 6 O at 1.95–2.43 Å
   B: 3 to 4 O at 1.35–1.49 Å